# Material
'''
# Crystal structures (computed, ±1.2 kcal/mol per atom)

### NaScSe2O6
Space group Pnma (No. 62), 40 atoms in the conventional cell
Cell: a = 12.675 Å, b = 5.464 Å, c = 8.102 Å
Na ×4; neighbours 8 O at 2.46–2.88 Å
Sc ×4; neighbours 6 O at 2.06–2.12 Å
Se ×4; neighbours 3 O at 1.68 Å
Se ×4; neighbours 3 O at 1.69 Å
O ×4; neighbours 1 Se at 1.68 Å, 1 Sc at 2.06 Å
O ×4; neighbours 1 Se at 1.69 Å, 1 Sc at 2.10 Å, 2 Na at 2.88 Å
O ×8; neighbours 1 Se at 1.69 Å, 1 Sc at 2.12 Å, 2 Na at 2.46–2.57 Å
O ×8; neighbours 1 Se at 1.69 Å, 1 Sc at 2.09 Å, 1 Na at 2.84 Å
Volume 140.3 Å³ per formula unit, formation energy -457 kcal/mol

### LuNiSn
Space group Pnma (No. 62), 12 atoms in the conventional cell
Cell: a = 6.912 Å, b = 4.386 Å, c = 7.536 Å
Lu ×4; neighbours 6 Ni at 2.94–3.22 Å, 6 Sn at 3.05–3.16 Å, 6 Lu at 3.53–4.39 Å
Ni ×4; neighbours 4 Sn at 2.55–2.73 Å, 6 Lu at 2.94–3.22 Å
Sn ×4; neighbours 4 Ni at 2.55–2.73 Å, 6 Lu at 3.05–3.16 Å
Volume 57.1 Å³ per formula unit, formation energy -53 kcal/mol

### MgCl2
Space group P6_3/mmc (No. 194), 6 atoms in the conventional cell
Cell: a = 4.296 Å, c = 9.482 Å
Mg ×2; neighbours 5 Cl at 2.37–2.48 Å
Cl ×2; neighbours 3 Mg at 2.48 Å
Cl ×2; neighbours 2 Mg at 2.37 Å
Volume 75.8 Å³ per formula unit, formation energy -139 kcal/mol

### ThF4
Space group C2/c (No. 15), 60 atoms in the conventional cell
Cell: a = 13.225 Å, b = 9.407 Å, c = 9.004 Å, β = 132.38 °
Th ×4; neighbours 10 F at 2.26–2.71 Å
Th ×8; neighbours 10 F at 2.27–3.22 Å
F ×4; neighbours 2 Th at 2.32 Å
F ×8; neighbours 3 Th at 2.45–2.72 Å
F ×8; neighbours 3 Th at 2.31–2.71 Å
F ×4; neighbours 2 Th at 2.27 Å
F ×8; neighbours 2 Th at 2.26–2.29 Å
F ×8; neighbours 3 Th at 2.31–3.22 Å
F ×8; neighbours 2 Th at 2.30 Å
Volume 69.0 Å³ per formula unit, formation energy -498 kcal/mol
'''

# Request
Copy the lines before this from the one with "9.482" on.

# Reply
Cell: a = 4.296 Å, c = 9.482 Å
Mg ×2; neighbours 5 Cl at 2.37–2.48 Å
Cl ×2; neighbours 3 Mg at 2.48 Å
Cl ×2; neighbours 2 Mg at 2.37 Å
Volume 75.8 Å³ per formula unit, formation energy -139 kcal/mol

### ThF4
Space group C2/c (No. 15), 60 atoms in the conventional cell
Cell: a = 13.225 Å, b = 9.407 Å, c = 9.004 Å, β = 132.38 °
Th ×4; neighbours 10 F at 2.26–2.71 Å
Th ×8; neighbours 10 F at 2.27–3.22 Å
F ×4; neighbours 2 Th at 2.32 Å
F ×8; neighbours 3 Th at 2.45–2.72 Å
F ×8; neighbours 3 Th at 2.31–2.71 Å
F ×4; neighbours 2 Th at 2.27 Å
F ×8; neighbours 2 Th at 2.26–2.29 Å
F ×8; neighbours 3 Th at 2.31–3.22 Å
F ×8; neighbours 2 Th at 2.30 Å
Volume 69.0 Å³ per formula unit, formation energy -498 kcal/mol